Input:
'''
Electron affinities of radicals, computed (isolated molecules, 298.15 K, ±2 kJ/mol)

radical	anion	electron affinity (kJ/mol)
CS(=O)(=O)[CH]N=CCC(F)(F)F	CS(=O)(=O)[CH-]N=CCC(F)(F)F	238.2
[CH2]S(=O)(=O)CN=CCBr	[CH2-]S(=O)(=O)CN=CCBr	242.3
[CH2]S(=O)(=O)CN=CCC(F)(F)F	[CH2-]S(=O)(=O)CN=CCC(F)(F)F	244.3
CS(=O)(=O)[CH]N=CCC(N)=O	CS(=O)(=O)[CH-]N=CCC(N)=O	251.8
[CH2]S(=O)(=O)CN=CCC(N)=O	[CH2-]S(=O)(=O)CN=CCC(N)=O	259.1
CS(=O)(=O)CN=C[CH]C(N)=O	CS(=O)(=O)CN=C[CH-]C(N)=O	278.7
CS(=O)(=O)CN=CCC([NH])=O	CS(=O)(=O)CN=CCC([NH-])=O	340.0
'''

To do:
Write out the line further up that has "[CH2-]S(=O)(=O)CN=CCC(F)(F)F".

Result:
[CH2]S(=O)(=O)CN=CCC(F)(F)F	[CH2-]S(=O)(=O)CN=CCC(F)(F)F	244.3


Chapter 34

The internship was over now. A week passed and alot happened. That stain guy that killed heros was defeated by izuku. Me and rumi now had a sexual relationship. Also we barely did hero work. We mostly went out on dates and stuff. I of course did not ignore toga. Some could say she got even better treatment when i got home.(Yes. Rumi was a virgin. They all will be one unless they are married.)

I was in class right now looking out the window. I came here early today so I can bash bakugo more. Speaking of bakugo, he was walking in now. "Bruh. What happened to your hair man." She scoffed at me and said "Shut up bastard. It wont come down no matter how hard I try to make it." I laughed at him at him while he was trying to fix his hair.

I then took out my phone then started taking pictures of him. He tried to take my phone but failed. Izuku then walked in with uraraka. They were holding hands now and... Wait a minute. This mane wasnt a virgin anymore and she wasnt either. I see now. So hes done it now.

"Izuku. You finally done it huh." He dropped uraraka off by her desk and came toward me. He then sat down and blushed. "Shhh. Dont talk so loud." I could only face palm. "You guys are the ones making it obvious. Anyways, check it out." I point toward bakugo who was trying to hid his head. Izuku looked for a moment then burst into laughter.

"So how was it?" I asked him. He then got close to my ear and said "It was amazing! I did what you told me and it worked. Tho I barley made it in." I nodded my head then looked away. Wait what did he just say. "what does that last part mean?!" He blushed and said "I was kinda to big."

Thought so. He was ok in size. He had a 5 inch do it was average right. Well for an American atleast. For a jap, he was god.


"Alright izuku. Make a cage." He nodded and tried to do it. Black whip can take shape of most things.(dont look to much into it) If he can make a cage with him being the key then it should be 'impossible' to get out of.

He started forming a cage that could hold 3 people. "Good. Now capture me." He then put the cage on me. I set my body to that of an ordinary person and tried to escape.

"Its pretty strong man. Great job." I gave him a thumbs up. People from the audience were also watching and cheering. "Now let me out of here" I said to him. He then made a villian smile and said "If you call me-" I didnt let him finish the sentence. I disappeared and reappeared behind him. I kicked him in the leg which made him kneel.

I then made my way in front of him. I then started to take my belt off. He made a confused and scared look but also looked happy. Wait a minute. I gotta get to the bottom of this. He's been acting weird ever since the day he told me his feeling. I look into his heart and saw..

What. The. Actual. Hell. He's a hardcore M. I'm at a lost here. I was gonna whoop him with my belt but.. I still kinda wanna see how he reacts. I then started hitting him with my belt. The class laughed at this scene. They knew that we were friends for a while so they didnt take this situation in a bad way. "Kenji! Stop it. It hurts." That's not what your heart is saying tho.

I then stopped and put my belt back on. My pants sagged a bit while my belt was off and izuku saw a questionable thing. I could describe what he saw in detail but I dont want to loose readers- I mean, It would sound weird to describe a guy looking another guys stuff.


It was the next day now. I was sleeping in the class when aizawa woke me up. "What is it now sad sensei." Crap. I said it aloud. He twitched for a second then continued. That didn't stop everyone else from snickering. I realized that everyone, besides me , is scared of him still. That tuff. "We are doing our final exams." The mood of the class changed from giddy to dark. It was all to easy for me so it didnt bother me.

"I'm not finished talking." He said while his scarf was going crazy. "This 'exam' will be different. It will be like the entrance exam except for the fact that your fighting teachers instead of robots." The class got happy again. Well kinda. "The rest of class is over now. Go practice and study. You have exactly 1 week. Class dismissed." He then walked out the classroom. I just went back to sleep but before I could, "Kenji! Let's practice." Said izuku. "I'm tired. Go ask someone else." He looked around and said "But no one in here can keep up with me like you do." I could feel the air getting cold and I could also hear mini explosions.

"Smh. Come with me." I then got up and told eri that I'll be back. She was sitting on minas lap the entire class. She nodded and i left. Izuku was behind me a little bit. I was walking toward the 3rd years bathroom but izuku didnt know. It took us 5 minutes to get there. "Wh-Why are we at the bathroom Kenji." He said to me with a 'scared' face?

"Stop thinking weird shit izuku. Yo mirio, I know your in there." I was knocking on a stall. "Kenji? Hold up a minute."


'Hold u a minute' , my ass. Hes been if there for 15 minutes. Come yo ass out bruh. As I was thinking that, he came out the bathroom. "So, what's up? Oh, aren't the guy who let out those black ropes. Man was that crazy. Also, you actually managed to capture Kenji which is impressive." Izuku heard that and was baffled. He knew who this guy was so that's why. "It-its an honor to me you." said izuku. "Stop stuttering izuku. You've been doing it lately." I then looked at miro.

"Train him for me. You guys can actually do it while I only embarrass him." He gave a funny look and said "Ok. Sure. Listen up kid. I got a few more classes so go to the training grounds. I'll meet you later." While he was talking, I left. You see, maybe he would stop 'being weird' if he was hit by someone else 'stronger' than me. Then it would become their problem and we can go back to being normal friends instead of this weird one sided fetish.


I came back in class and uraraka asked me where izuku was. I told her that I left him with my friend to practice. She understood and sat back down. "Kenji. We are gonna study at momos house for the next week. You should come." said kaminari. I, being a beta Male, said "I dont need help." I then walked over to my seat but before I could sit down, eri AND momo said "Please." I couldn't handle the cuteness so I shook my head.

They cheered and hugged me. They then went back to their seats. I pulled out my phone and texted toga. I told her my plan and she told me to ask momo if she could come aswell. I then remembered that she looked like a boy at school so how will they react when seeing a girl with the same name as a boy.

For some reason, she registered her real name for school. Due to me being a trash ass writer, I'm gonna use my rewrite skill. I used rewrite to make it so toga was a girl this whole time at school.

"Momo. Toga said she wants to come." She just nodded her head with a smile. The others now knew that she was girl from a different class. The guys for some reason thought that she was my sister tho. I went back to my seat and texted back toga, saying that she is able to come. She responded with a 'thumbs up' emoji. I then put my phone down and went to sleep.


We were at momos house now. Everyone from the anime and a few new people were also there. We ringed the gates buzzer and she answered. Speaking of her gates, hers was as long as 25 busses. How In the- No, Why in the hell did they make it so long. She then opened the gate and let us in. We walked down a stone path until it lead to her house. Calling it a house is actually wrong. More like a sideways hotel with the height being the size of a blue whale if the whale was facing vertical.

We came in and was greeted by momo. Holy shit. Her mom was hot. Well, I wont cuck momos dad since he made an even hotter version of his wife. His wife actually looks like she was hand made by god. He looked regular tho. No hate. Momos mom then looked at me and licked her lips.

I might actually have to cuck him. Anyways, momo welcomed us and lead us to the dining room where we will be studying. Toga was also amazed by the size of the mansion

"Young man. Can we speak to you for a moment." said momos dad. Everyone looked at us and stared. "Dad. You promi-" I cut momo off by saying. "Ok." Mr. and Mrs. yoyorozu both smiled and took me away.


"Please treat our daughter with care. Shes never been so happy around someone till now." said momos mom. "Shes always been to focused on studying that she ignored romance and we were scared. That is, until she came home one day and couldnt stop talking about how you. She said that you worked well with her and never had lost in your eyes. You also listen to her and always tells her what she does wrong."

Wot? I mean, I guess I'll take the compliments.

"Yea, she said that he had perfect white hair with perfect blue eyes. She also said he was quite tall and looked mature." said her father. I only look like that because of skills. "She was right. You are quite handsome. And you are quite strong from the video we saw of you. How about working for me. You could even be my personal~ bodyguard." said her mom.

Her bodyguard huh. That means that I'll only be around her at when we go out to places. She can protect herself at home is what I mean. "I can be your bodyguard but you have to promise me one thing." They looked me in the eyes and nodded. "I'm going to put my child in school. I need someone to watch over her at all times. She has a powerful quirk so I fear for her. Can you send someone capable of watching over her." They looked at each other and nodded. "Deal" said Mrs. Candice.

(AN: Momo has unnamed parents so I'm gonna make some names up. I know I will forget later so... Yea. Mom will be [Candice.] Father will be [dick fit in yo mouth.] I'm kidding of course. Father will be [John] )

"Now that that's out of the way, can you start now?" said candice. I stared at her and said "Sorry, I'm studying today." John then said "But momo said you're the smar-" I was already gone.


"I'm back everyone." I arrived in the dining room and sat down next to toga. Eri was in momos lap. "What did they say to you kenji?" She was blushing deeply. "I'm yours moms bodyguard now basically." Everyone looked surprised. "Damn you mother." said momo outloud. "She ways gets what she wants." I looked at her and smiled.

"Eri. I'm sorry but it's time for you to go to school. Know I know this is sudd-" She started crying. What the hell man. That's not fair. "Papa dosewent want me anymore!" she said while crying. I got up and went towards eri. Guess I'm gonna have to use my special move. I then kneeled and look down like a knight.

"Lady eri. Please let this peasant speak with you." Eri looked at me with teary eyes and said "You may" I cough a little then said "You can make friends at school and you can also become as smart as your daddy. He would surely be proud. Also you can make good social skills and impress him with that."

I looked up only to see everyone, yes everyone, even the maids and butlers, watching me. I got kinda embarrassed but kept a straight face. "If-If it would truwly make Papa happy then I guess I can go." I continued kneeling and took her hand. I kissed it then got up. I picked eri up and swung her around. She was quite happy now.

Everyone watching smiled at the scene. I then carried eri back to my seat. All the maids and butlers went back to doing their jobs. Candice and john were also watching. Candice had a mistivious look her eyes tho. I read her mind and it said 'So hes good with kids huh.' Momo seemed to know what she was thinking aswell because she said "Mom. Dont you have work to do?" She gave momo a glare and left with John. "Alright. Let's begin." When she said that, eri fell asleep. She has the right idea even tho she wanted to come.